Silk is serious business in the south of India; they are famous for their quality and variety. Visiting a silk shop here is a little like going over to someone’s house to play dress up, except there are multiple attendants assisting you with the dressing up. When you enter the store you are greeted by at least 2 or 3 people, one of which attaches herself to you for the duration of your shopping experience. These are always young, beautiful, uniformly sari-clad young women with a bright smile on their faces. I must admit there is a healthy competition to work with me, partially because they hire so many sales people and they have to stand around looking busy when they aren’t, but mostly they are very curious about this white lady, and even with only a little English they attempt a conversation. I tell them what I’m looking for, and off we go to various floors of the shop. Yes, there are ALWAYS several floors of shopping space in a silk shop. I would verify with pictures but most establishments have serious signs on their premises prohibiting any photos. I will include a photo from an excursion with Daughter #1 from last Christmas, who has always loved dress up, too.
My assistant begins pulling out various selections for me to
The piece is interrupted here by simulation data:
Crystal structures (calculated, ±0.03 eV/atom)

KCeVWO6
Space group F-43m (No. 216), 40 atoms in the conventional cell
Cell: a = 7.801 Å
K ×4 at 0.5000 0.5000 0.5000; neighbours 12 O at 2.76 Å
Ce ×4 at 0.0000 0.5000 0.5000; neighbours 12 O at 2.76 Å
V ×4 at 0.7500 0.2500 0.7500; neighbours 6 O at 1.97 Å
W ×4 at 0.7500 0.7500 0.7500; neighbours 6 O at 1.93 Å
O ×24 at 0.5025 0.2500 0.2500; neighbours 1 W at 1.93 Å, 1 V at 1.97 Å, 2 K at 2.76 Å, 2 Ce at 2.76 Å
Volume 118.7 Å³ per formula unit, formation energy -2.704 eV/atom
Same arrangement of atoms: SrEuNbWO6, NaNdZrTiO6, NaCeHfNbO6, SrNdHfVO6

KCeW2O8
Space group C2/m (No. 12), 48 atoms in the conventional cell
Cell: a = 10.221 Å, b = 10.798 Å, c = 7.508 Å, β = 126.28 °
K ×4 at 0.6895 0.0000 0.0261; neighbours 8 O at 2.55–2.97 Å
Ce ×4 at 0.5000 0.1951 0.5000; neighbours 8 O at 2.44–2.53 Å
W ×4 at 0.2014 0.0000 0.4445; neighbours 6 O at 1.78–2.15 Å
W ×4 at 0.5000 0.3364 0.0000; neighbours 6 O at 1.77–2.19 Å
O ×8 at 0.2191 0.1251 0.2373; neighbours 2 W at 1.91–2.15 Å, 1 Ce at 2.45 Å, 1 K at 2.97 Å
O ×8 at 0.4530 0.2365 0.1419; neighbours 1 W at 1.77 Å, 1 Ce at 2.48 Å, 1 K at 2.84 Å
O ×8 at 0.8295 0.8733 0.4336; neighbours 1 W at 1.78 Å, 1 Ce at 2.44 Å, 1 K at 2.85 Å
O ×4 at 0.9842 0.0000 0.1579; neighbours 3 W at 1.98–2.19 Å, 1 K at 2.55 Å
O ×4 at 0.5753 0.0000 0.3936; neighbours 1 W at 1.84 Å, 2 Ce at 2.53 Å, 1 K at 2.68 Å
Volume 167.0 Å³ per formula unit, formation energy -2.726 eV/atom

KCeZr2O6
Space group Cm (No. 8), 20 atoms in the conventional cell
Cell: a = 8.132 Å, b = 8.080 Å, c = 5.790 Å, β = 134.19 °
K ×2 at 0.4951 0.5000 0.9954; neighbours 12 O at 2.60–3.24 Å
Ce ×2 at 0.9778 0.5000 0.9992; neighbours 10 O at 2.40–3.37 Å
Zr ×4 at 0.9972 0.7508 0.4997; neighbours 6 O at 2.06–2.13 Å
O ×2 at 0.5571 0.5000 0.5003; neighbours 2 Zr at 2.07 Å, 1 Ce at 2.50 Å, 2 K at 2.60–3.24 Å
O ×2 at 0.9886 0.5000 0.5959; neighbours 2 Zr at 2.12 Å, 1 Ce at 2.40 Å, 2 K at 2.96–3.01 Å
O ×4 at 0.7647 0.2827 0.0004; neighbours 2 Zr at 2.09 Å, 2 Ce at 2.47–3.26 Å, 2 K at 2.79–2.97 Å
O ×4 at 0.2288 0.6919 0.4543; neighbours 2 Zr at 2.06–2.13 Å, 2 Ce at 2.45–3.37 Å, 2 K at 2.73–3.14 Å
Volume 136.4 Å³ per formula unit, formation energy -3.518 eV/atom

K3CeP2S8
Space group P2_1/c (No. 14), 56 atoms in the conventional cell
Cell: a = 9.060 Å, b = 16.834 Å, c = 9.443 Å, β = 90.42 °
P ×4 at 0.9758 0.0987 0.7236; neighbours 4 S at 2.00–2.07 Å
P ×4 at 0.4918 0.3963 0.7527; neighbours 4 S at 2.00–2.06 Å
S ×4 at 0.7111 0.1193 0.2206; neighbours 1 P at 2.03 Å, 1 Ce at 2.95 Å, 3 K at 3.19–3.64 Å
S ×4 at 0.8116 0.6291 0.8215; neighbours 1 P at 2.04 Å, 1 Ce at 2.90 Å, 3 K at 3.25–3.37 Å
S ×4 at 0.5498 0.0163 0.7546; neighbours 1 P at 2.06 Å, 2 Ce at 3.13–3.31 Å, 3 K at 3.24–3.62 Å
S ×4 at 0.3703 0.1759 0.1307; neighbours 1 P at 2.00 Å, 5 K at 3.10–3.81 Å
S ×4 at 0.0397 0.0216 0.3184; neighbours 1 P at 2.07 Å, 2 Ce at 2.97–3.20 Å, 3 K at 3.35–3.85 Å
S ×4 at 0.8366 0.1589 0.5912; neighbours 1 P at 2.04 Å, 1 Ce at 2.87 Å, 3 K at 3.42–3.63 Å
S ×4 at 0.9342 0.3744 0.4262; neighbours 1 P at 2.00 Å, 4 K at 3.12–3.23 Å
S ×4 at 0.4604 0.1267 0.4641; neighbours 1 P at 2.06 Å, 2 Ce at 2.98–3.06 Å, 2 K at 3.30–3.50 Å
K ×4 at 0.6208 0.2956 0.3767; neighbours 9 S at 3.17–3.81 Å
K ×4 at 0.1202 0.2130 0.3751; neighbours 8 S at 3.23–3.79 Å
K ×4 at 0.2318 0.0284 0.9840; neighbours 9 S at 3.10–3.85 Å
Ce ×4 at 0.7256 0.4856 0.9703; neighbours 9 S at 2.87–3.31 Å
Volume 360.1 Å³ per formula unit, formation energy -1.266 eV/atom
reject or be attracted to, and as I decide, they watch carefully and pull
The article is interrupted here by simulation data:
'''
Numbers of O neighbours of Pa, 76 sites with O alone (computed)

- 4: share 3%
- 5: share 3%
- 6: share 37%
- 8: share 49%
- 12: share 4%
- other: share 5%


# Relaxed crystal structures (calculated, ±0.05 eV per atom)

Na3MnO4
Space group P2_1 (No. 4), 16 atoms in the conventional cell
Cell: a = 5.617 Å, b = 5.730 Å, c = 6.722 Å, β = 94.01 °
Na ×2 at 0.7169 0.0693 0.6853; neighbours 6 O at 2.27–2.94 Å
Na ×2 at 0.7883 0.5522 0.4985; neighbours 6 O at 2.30–2.87 Å
Na ×2 at 0.2134 0.9493 0.9779; neighbours 5 O at 2.30–2.45 Å
Mn ×2 at 0.7453 0.9866 0.2267; neighbours 4 O at 1.67–1.72 Å
O ×2 at 0.8933 0.2271 0.3238; neighbours 1 Mn at 1.71 Å, 5 Na at 2.30–2.94 Å
O ×2 at 0.6087 0.0596 0.0069; neighbours 1 Mn at 1.67 Å, 3 Na at 2.29–2.45 Å
O ×2 at 0.0449 0.2745 0.7978; neighbours 1 Mn at 1.71 Å, 5 Na at 2.27–2.87 Å
O ×2 at 0.4455 0.3821 0.6059; neighbours 1 Mn at 1.72 Å, 4 Na at 2.32–2.39 Å
Volume 107.9 Å³ per formula unit, formation energy -14.40 eV per formula unit

---

HfRh2Zn
Space group P4/mmm (No. 123), 4 atoms in the conventional cell
Cell: a = 4.203 Å, c = 3.372 Å
Hf ×1 at 0.0000 0.0000 0.0000; neighbours 8 Rh at 2.69 Å, 4 Zn at 2.97 Å, 6 Hf at 3.37–4.20 Å
Zn ×1 at 0.5000 0.5000 0.0000; neighbours 8 Rh at 2.69 Å, 4 Hf at 2.97 Å
Rh ×2 at 0.5000 0.0000 0.5000; neighbours 4 Zn at 2.69 Å, 4 Hf at 2.69 Å, 6 Rh at 2.97–3.37 Å
Volume 59.5 Å³ per formula unit, formation energy -3.45 eV per formula unit
Same arrangement of atoms: TaMn2Si

---

# Relaxed crystal structure (±3 kJ/mol per atom)

VO2
Space group P1 (No. 1), 48 atoms in the conventional cell
Cell: a = 5.710 Å, b = 5.720 Å, c = 19.028 Å, α = 91.04 °, β = 98.27 °, γ = 117.30 °
V ×1 at 0.8051 0.4121 0.1348; neighbours 6 O at 1.65–2.23 Å, 2 V at 2.74–2.79 Å
V ×1 at 0.5162 0.2430 0.2684; neighbours 6 O at 1.67–2.27 Å, 2 V at 2.72 Å
V ×1 at 0.2690 0.8647 0.1182; neighbours 6 O at 1.65–2.14 Å, 2 V at 2.79 Å
V ×1 at 0.6797 0.3479 0.5303; neighbours 4 O at 1.66–1.82 Å
V ×1 at 0.2292 0.1364 0.3769; neighbours 6 O at 1.95–2.02 Å, 1 V at 2.72 Å
V ×1 at 0.8289 0.9003 0.2168; neighbours 4 O at 1.73–1.95 Å
V ×1 at 0.1851 0.0784 0.7764; neighbours 4 O at 1.66–1.79 Å
V ×1 at 0.7359 0.6430 0.3758; neighbours 6 O at 1.96–2.02 Å, 1 V at 2.73 Å
V ×1 at 0.7381 0.8785 0.6234; neighbours 6 O at 1.99–2.04 Å
V ×1 at 0.2957 0.6689 0.4681; neighbours 4 O at 1.66–1.82 Å
V ×1 at 0.2416 0.3801 0.6234; neighbours 6 O at 1.98–2.02 Å
V ×1 at 0.7502 0.1223 0.8676; neighbours 6 O at 1.94–2.11 Å, 1 V at 2.86 Å
V ×1 at 0.2939 0.6265 0.8756; neighbours 6 O at 1.65–2.14 Å, 1 V at 2.86 Å
V ×1 at 0.8054 0.4146 0.7193; neighbours 4 O at 1.66–1.82 Å
V ×1 at 0.9847 0.4596 0.0069; neighbours 6 O at 1.66–2.21 Å, 2 V at 2.74–2.80 Å
V ×1 at 0.3165 0.1269 0.9728; neighbours 4 O at 1.74–1.93 Å
O ×1 at 0.3580 0.6914 0.0676; neighbours 2 V at 1.65–2.07 Å
O ×1 at 0.1084 0.5633 0.1823; neighbours 2 V at 1.65–2.06 Å
O ×1 at 0.9043 0.2232 0.0619; neighbours 2 V at 1.66–2.04 Å
O ×1 at 0.9017 0.6760 0.0668; neighbours 3 V at 1.92–1.95 Å
O ×1 at 0.6205 0.0836 0.1875; neighbours 4 V at 1.95–2.07 Å
O ×1 at 0.8291 0.4228 0.3134; neighbours 2 V at 1.68–2.01 Å
O ×1 at 0.6365 0.5614 0.1919; neighbours 3 V at 1.75–2.27 Å
O ×1 at 0.5983 0.3344 0.4357; neighbours 3 V at 1.79–2.02 Å
O ×1 at 0.3873 0.9785 0.3141; neighbours 2 V at 1.67–2.02 Å
O ×1 at 0.4066 0.1866 0.0653; neighbours 3 V at 1.74–2.23 Å
O ×1 at 0.3825 0.4231 0.3129; neighbours 3 V at 1.80–2.00 Å
O ×1 at 0.1386 0.0512 0.1907; neighbours 3 V at 1.73–2.21 Å
'''
(end of the data)
another 10 or 20 items with the similar vein.
I usually point to the sequins and beads and tell them I don’t like
those, and then they start telling the other salespeople who are gathering, “Plain,
just plain.” I want to defend my choices
as sophisticated or stylish, but they don’t care, they just want to pull the
stuff and then see what I will choose.
Usually after 5 or 10 minutes I’ve attracted a crowd, and they are
talking among themselves quite animated and laughing, no idea what about, and
then one brave soul asks either “Your name, mam?” or “Coming from where, mam?” Once I tell them the U.S., they are all oohs
and ahhhs, we’ve got ourselves a rare bird here! Many have probably not met a US citizen
before, so I’m feeling both special and responsible for my behavior. By the time I make a selection, we are old
friends, and we all wave good-bye until next time. The experience is a very pleasant upper, and
The text is interrupted here by calculated results:
## Lowest-energy products of mixtures of solids, 0 K (calculated)

CsBr + Sc: no products of lower energy found

OsBr4 + BBr3: no products of lower energy found
it brings a different meaning to “retail therapy”. Sometimes these chatty, innocent young ladies
with their eager smiles are exactly what I need. During yesterday’s trip, I was tickled under the chin like a baby as they puzzled over my skin color (yellow, or pink?) and held by the wrist to be gently pulled where I needed to go when our language skills were insufficient. While showing the crowd how one particular kurta fit, I showed one woman
a button that was loose, and when she touched it, it fell off. The 5 or 6 compatriots couldn’t stand up
straight for a while they were laughing so hard. Finally the perpetrator assured me, “We don’t
care. It’s not ours!” I had a good laugh with them, and threw it
in the reject pile. Off they flew to see
if there was a replacement.
Saris make one look so regal! The fabrics are treasures from dedicated artists. Breathtaking to behold.